Principal Investigator:Digel, Mark Licensed Year(s):1998
Fisheries investigations, including habitat identification and possibly gill netting, will be conducted in the four small lakes located within the watershed of the orebody of the Thor Lake site. In lakes with fish, will collect 10 fish (up to two species) for chemical analysis. Fisheries investigations, including habitat mapping, gill netting (to verify fish community), will be undertaken in the...
Principal Investigator:French, Hugh Licensed Year(s):
The researcher will be studying the cryostructures which occur in perennially frozen, unconsolidated ice rich sediments. This builds upon earlier work in the Sachs Harbour and Sachs River Lowlands undertaken in the period 1970-1985. Will use boat transportation across the Sachs Harbour Bay and possibly towards Cape Kellett. The 1997 work will be a reconnaissance visit. This work will be continue...
Principal Investigator:Bryant, Wayne Licensed Year(s):1996
The researchers will be involved in a mult-disciplined, integrated and focused series of investigation regarding water quality, hydrology and climatology, fisheries, aquatic, wildlife, vegetation, soils and terrain, and heritage resources. Taken with complementary socio-economic, traditional knowledge and environmental management investigations, this data will be used to prepare an environmental ...
Principal Investigator:Wein, Ross Licensed Year(s):
The researchers will sample 200-300 forest stands in Wood Buffalo National Park and surrounding areas as well as in the Fort Simpson area. A number of measurements will be taken in each site as well as soil cores and sections of decomposing logs and snages. These will be taken to the U. of A. for analysis. In addition, sediment cores will be taken in lake sediment and/or peatlands for stratigra...
Principal Investigator:KERR, DAN Licensed Year(s):
Conduct mapping of surficial deposits based on airphoto interpretation and fieldwork. Dig small holes to obtain soil samples. Samples will be analyzed to determine their chemical composition....
Principal Investigator:Henry, Greg H R Licensed Year(s):
19931992 Summary:
Researchers have established field experiments in 5 plant communities to simulate climate change scenarios (i) no change; (ii) warmer, longer seasons with earlier snow melt; (iii) warmer growing seasons with later snow melt. The temperatures are increased in small open-topped greenhouses and the date of snow melt is changed by adding or removing snow. Tagged plants of the major vascular plant spec...
Principal Investigator:Lewkowicz, Antoni G Licensed Year(s):
199319921991199019881987 Summary:
The aim of this ongoing research is to establish links between climate and the movements of soil. By collecting this type of data, it may be possible to determine the effect that climate changes may have on the movements of soil down slopes, into rivers and eventually into the sea. The project has been underway for several years because soil movements are mostly slow and therefore difficult to mea...
Principal Investigator:Bliss, Lawrence Licensed Year(s):
We seek to better understand how ecosystems develop in the high arctic following retreat of ice caps. This includes studies of soil development and the influence that rocks play in this as well as studying the development of block crusts of organisms that form on the soil surface. We will also try to understand the role these crusts play in fixing nitrogen and influencing the development of flower...
Principal Investigator:King, Roger H. Licensed Year(s):
1992199119901988 Summary:
This is a continuation of a long-term study of the record of past environmental changes preserved in the sediments of the Truelove Lowland. Sediment traps that were placed in Immerk & Loon Lake will be removed & analyzed. Also the temperature & moisture conditions of soil surrounding Fish Lake will be monitored and samples will be collected....
Principal Investigator:Marsh, Philip Licensed Year(s):20052004200320022001200019991998199719961995
199319921990 Summary:
As part of a long-term study, this research will examine the important role that snow plays in northern ecosystems. Snow accounts for a large portion of yearly precipitation: when it melts, snow is a significant source of freshwater for refilling lakes and ponds, and for plant growth. This study will examine the role that snow plays in controlling streamflow and movement of solutes, nutrients an...

# Task
Give each line further on that contains "groups".

# Data
<<<
Reaction thermochemistry, calculated (gas phase, 298.15 K, from a machine-learned potential, ±3 kJ/mol):

{"reaction": "COP(=O)(CC(O)CC#N)OC + O ⇌ CO + COP(=O)(O)CC(O)CC#N", "type": "hydrolysis of the phosphate", "reaction_enthalpy_kj_per_mol": 17.0, "delta_g_kj_per_mol": 12.7}
{"reaction": "COP(=O)(CC(O)CC#N)OC ⇌ COP(=O)(C=CCC#N)OC + O", "type": "loss of water", "reaction_enthalpy_kj_per_mol": 66.2, "delta_g_kj_per_mol": 15.9}
{"reaction": "COP(=O)(CC(O)CC#N)OC + C ⇌ CC(O)CC#N + COP(C)(=O)OC", "type": "exchange of groups with methane", "reaction_enthalpy_kj_per_mol": 17.8, "delta_g_kj_per_mol": 4.5}
{"reaction": "COP(=O)(CC(O)CC#N)OC ⇌ COP(=O)(CC=CC#N)OC + O", "type": "loss of water", "reaction_enthalpy_kj_per_mol": 57.5, "delta_g_kj_per_mol": 7.1}
{"reaction": "COP(=O)(CC(O)CC#N)OC + O ⇌ COP(=O)(CC(O)CC(N)=O)OC", "type": "addition of water to the C≡N bond", "reaction_enthalpy_kj_per_mol": -73.7, "delta_g_kj_per_mol": -26.9}
{"reaction": "COP(=O)(CC(O)CC#N)OC + C ⇌ C#N + CCC(O)CP(=O)(OC)OC", "type": "exchange of groups with methane", "reaction_enthalpy_kj_per_mol": 45.8, "delta_g_kj_per_mol": 43.0}
{"reaction": "COP(=O)(CC(O)CC#N)OC + ClCl ⇌ COP(=O)(CC(O)C(Cl)C#N)OC + Cl", "type": "chlorination of a saturated carbon", "reaction_enthalpy_kj_per_mol": -85.3, "delta_g_kj_per_mol": -81.1}
{"reaction": "COP(=O)(CC(O)CC#N)OC + ClCl ⇌ COP(=O)(OC)C(Cl)C(O)CC#N + Cl", "type": "chlorination of a saturated carbon", "reaction_enthalpy_kj_per_mol": -95.2, "delta_g_kj_per_mol": -91.9}
{"reaction": "C=C(Br)C=CNC(C)=O + Cl ⇌ C=C(Cl)C=CNC(C)=O + Br", "type": "exchange of bromine for chlorine", "reaction_enthalpy_kj_per_mol": 4.2, "delta_g_kj_per_mol": 3.9}
{"reaction": "C=C(Br)C=CNC(C)=O + [H][H] ⇌ C=C(Br)CCNC(C)=O", "type": "hydrogenation of the C=C bond", "reaction_enthalpy_kj_per_mol": -103.5, "delta_g_kj_per_mol": -66.5}
{"reaction": "C=C(Br)C=CNC(C)=O + C=CC=C ⇌ CC(=O)NC=CC1(Br)CC=CCC1", "type": "Diels-Alder reaction with 1,3-butadiene", "reaction_enthalpy_kj_per_mol": -163.2, "delta_g_kj_per_mol": -98.4}
{"reaction": "C=C(Br)C=CNC(C)=O + ClCl ⇌ C=C(Br)C=CNC(=O)CCl + Cl", "type": "chlorination of a saturated carbon", "reaction_enthalpy_kj_per_mol": -111.3, "delta_g_kj_per_mol": -106.3}
{"reaction": "C=C(Br)C=CNC(C)=O + O ⇌ C=C(Br)C(O)CNC(C)=O", "type": "addition of water to the C=C bond", "reaction_enthalpy_kj_per_mol": -35.3, "delta_g_kj_per_mol": 16.3}
{"reaction": "C=C(Br)C=CNC(C)=O + O ⇌ C=C(Br)C=CN + CC(=O)O", "type": "hydrolysis of the C(=O)-N bond", "reaction_enthalpy_kj_per_mol": 10.6, "delta_g_kj_per_mol": 5.7}
{"reaction": "C=C(Br)C=CNC(C)=O + C ⇌ C=C(C)Br + C=CNC(C)=O", "type": "exchange of groups with methane", "reaction_enthalpy_kj_per_mol": 27.5, "delta_g_kj_per_mol": 18.2}
{"reaction": "C=C(Br)C=CNC(C)=O + BrBr ⇌ CC(=O)NC=CC(Br)(Br)CBr", "type": "addition of bromine to the C=C bond", "reaction_enthalpy_kj_per_mol": -83.5, "delta_g_kj_per_mol": -35.0}
>>>

# Answer
{"reaction": "COP(=O)(CC(O)CC#N)OC + C ⇌ CC(O)CC#N + COP(C)(=O)OC", "type": "exchange of groups with methane", "reaction_enthalpy_kj_per_mol": 17.8, "delta_g_kj_per_mol": 4.5}
{"reaction": "COP(=O)(CC(O)CC#N)OC + C ⇌ C#N + CCC(O)CP(=O)(OC)OC", "type": "exchange of groups with methane", "reaction_enthalpy_kj_per_mol": 45.8, "delta_g_kj_per_mol": 43.0}
{"reaction": "C=C(Br)C=CNC(C)=O + C ⇌ C=C(C)Br + C=CNC(C)=O", "type": "exchange of groups with methane", "reaction_enthalpy_kj_per_mol": 27.5, "delta_g_kj_per_mol": 18.2}